Below you will find my healing tools to help you find peace, center yourself, and get rid of unwanted energy that no longer serves you:
PATT the Messenger
Opening & Closing Your Energy Field
Empty Your Hands of Extra Energy Everyday
-- numbers from a calculation --
<<<
# Crystal structures (computed, machine-learned potential, ±1.2 kcal/mol per atom)

AgIn2Te3I
Space group Cm (No. 8), 14 atoms in the conventional cell
Cell: a = 14.533 Å, b = 4.396 Å, c = 7.827 Å, β = 100.20 °
In ×2 at 0.9354 0.5000 0.8212; neighbours 1 I at 2.75 Å, 3 Te at 2.75–2.82 Å
In ×2 at 0.6930 0.5000 0.0620; neighbours 4 Te at 2.76–2.82 Å
Ag ×2 at 0.6859 0.0000 0.5323; neighbours 3 Te at 2.72–2.76 Å, 1 I at 2.85 Å
Te ×2 at 0.9971 0.0000 0.0360; neighbours 3 In at 2.82 Å
Te ×2 at 0.7698 0.0000 0.2485; neighbours 1 Ag at 2.72 Å, 2 In at 2.76 Å
Te ×2 at 0.7435 0.5000 0.7371; neighbours 2 In at 2.75–2.77 Å, 2 Ag at 2.76 Å
I ×2 at 0.9877 0.5000 0.5003; neighbours 1 In at 2.75 Å, 1 Ag at 2.85 Å
Volume 246.1 Å³ per formula unit, formation energy -64 kcal/mol

---

Na13Ca7S12ClO48F2
Space group P1 (No. 1), 83 atoms in the conventional cell
Cell: a = 9.363 Å, b = 9.412 Å, c = 13.624 Å, α = 90.51 °, β = 90.41 °, γ = 119.77 °
Na: neighbours 6 to 9 O at 2.28–3.03 Å, 0 to 1 Cl at 2.64–2.68 Å
Ca: neighbours 0 to 1 F at 2.26–2.31 Å, 6 to 7 O at 2.30–3.12 Å, 0 to 1 Cl at 2.67–3.55 Å
S: neighbours 4 O at 1.46–1.49 Å
Cl: neighbours 2 Na at 2.64–2.68 Å, 4 Ca at 2.67–3.55 Å
O: neighbours 1 S at 1.46–1.49 Å, 0 to 3 Na at 2.28–3.03 Å, 0 to 3 Ca at 2.30–3.12 Å
F: neighbours 3 Ca at 2.26–2.31 Å
Volume 1042.0 Å³ per formula unit, formation energy -4485 kcal/mol

---

K4SrU3O12
Space group Im-3m (No. 229), 40 atoms in the conventional cell
Cell: a = 8.661 Å
K ×8 at 0.2500 0.7500 0.2500; neighbours 12 O at 3.06 Å
Sr ×2 at 0.0000 0.0000 0.0000; neighbours 6 O at 2.41 Å
U ×6 at 0.0000 0.0000 0.5000; neighbours 6 O at 1.92–2.17 Å
O ×12 at 0.0000 0.2783 0.0000; neighbours 1 U at 1.92 Å, 1 Sr at 2.41 Å, 4 K at 3.07 Å
O ×12 at 0.7500 0.0000 0.5000; neighbours 2 U at 2.17 Å, 4 K at 3.06 Å
Volume 324.8 Å³ per formula unit, formation energy -1412 kcal/mol

---

Tb5Pt4
Space group Pnma (No. 62), 36 atoms in the conventional cell
Cell: a = 7.412 Å, b = 14.605 Å, c = 7.541 Å
Tb ×8 at 0.1576 0.3783 0.6669; neighbours 6 Pt at 2.81–3.00 Å, 10 Tb at 3.40–4.06 Å
Tb ×8 at 0.0006 0.4064 0.1793; neighbours 7 Pt at 2.95–3.26 Å, 11 Tb at 3.53–4.57 Å
Tb ×4 at 0.3202 0.2500 0.0111; neighbours 6 Pt at 2.79–3.15 Å, 8 Tb at 3.40–3.53 Å
Pt ×8 at 0.1821 0.5407 0.4666; neighbours 8 Tb at 2.81–3.26 Å, 1 Pt at 2.99 Å
Pt ×4 at 0.9535 0.2500 0.8860; neighbours 1 Pt at 2.75 Å, 8 Tb at 2.88–3.20 Å
Pt ×4 at 0.1891 0.2500 0.3585; neighbours 1 Pt at 2.75 Å, 8 Tb at 2.79–3.26 Å
Volume 204.1 Å³ per formula unit, formation energy -228 kcal/mol

---

LaPdSn2
Space group Cmcm (No. 63), 16 atoms in the conventional cell
Cell: a = 4.459 Å, b = 19.167 Å, c = 4.551 Å
La ×4 at 0.0000 0.1072 0.2500; neighbours 10 Sn at 3.42–3.62 Å, 5 Pd at 3.45–4.16 Å, 6 La at 4.46–4.70 Å
Sn ×4 at 0.5000 0.2487 0.2500; neighbours 4 Pd at 2.66 Å, 4 Sn at 3.19 Å, 4 La at 3.51–3.58 Å
Sn ×4 at 0.0000 0.4582 0.2500; neighbours 1 Pd at 2.57 Å, 2 Sn at 2.78 Å, 6 La at 3.42–3.62 Å
Pd ×4 at 0.0000 0.3241 0.2500; neighbours 5 Sn at 2.57–2.67 Å, 5 La at 3.45–4.16 Å
Volume 97.2 Å³ per formula unit, formation energy -84 kcal/mol

---

ZrH2
Space group Fm-3m (No. 225), 12 atoms in the conventional cell
Cell: a = 4.762 Å
Zr ×4 at 0.0000 0.0000 0.5000; neighbours 8 H at 2.06 Å
H ×8 at 0.7500 0.7500 0.2500; neighbours 4 Zr at 2.06 Å
Volume 27.0 Å³ per formula unit, formation energy -42 kcal/mol

---

YbTe
Space group Fm-3m (No. 225), 8 atoms in the conventional cell
Cell: a = 6.318 Å
>>>
PATT the Messenger Exercise Nina Bambina, Ph.D.
This exercise is to help you make peace with your emotions with a PATT for the messenger. Our emotions are messages from our body. They are messages from us, designed specially for us. However, they are not us. It is important to hear the message your body is sending AND it’s just as important to remember you are not what you are feeling. You are a soul made of divine, universal love. You are the awareness that sees, feels, thinks, and creates emotions, thoughts, and behaviors. This exercise can help you remember the separation between you and your emotions, thoughts, and behaviors, giving you space to consider the message you are being sent, why your body is sending it, and how you want to respond, rather than fusing with the emotion and reacting on autopilot. There will be times when you do react on autopilot based on learned patterns of thought and behavior that are programmed into your instinctual memory. That is okay. Be gentle with yourself. This knowing is to help you learn to choose your response, not to give you more ammunition for negative self-talk. If you realize you are engaging in negative self-talk, that is okay too! The point of power is in the present moment. Be gentle and kind to yourself in the present moment as you learn a new way to respond. Changing old patterns takes time and compassion. Give yourself both. Always remember two important things that will help you stay centered and grounded in love and compassion for yourself and others. First, your purpose in life is to remember and reconnect to your true essence, the divine, universal love that is your soul, that is you. Second, in any interaction you are only responsibility for your own inner state. Keeping these two ideas present in your mind can help you navigate life from your heart center, which will bring peace and joy.
When you feel yourself reacting emotionally to a situation, remember your emotions are a message and PATT the Messenger: P – Pause – Breathe and create space. A – Ask – Ask yourself, what is the message? T - Thank – Thank the messenger, your body, for sending you an important message. T - Tip – Tip the messenger and send him on his way with love.
What follows is numbers from a calculation that someone left in the article.
# Relaxed crystal structures (computed, ±5 kJ/mol per atom)

Na2ZrH6Si6O18
Space group Pbcm (No. 57), 132 atoms in the conventional cell
Cell: a = 7.097 Å, b = 14.673 Å, c = 14.557 Å
Na ×4 at 0.4388 0.2691 0.7500
Na ×4 at 0.9971 0.2500 0.5000
Zr ×4 at 0.4961 0.2500 0.5000
Si ×8 at 0.7724 0.1140 0.6461
Si ×8 at 0.5076 0.4524 0.6413
Si ×8 at 0.2196 0.1074 0.6442
H ×8 at 0.9013 0.4268 0.5861
H ×8 at 0.0657 0.3360 0.8034
H ×8 at 0.1175 0.4285 0.5836
O ×8 at 0.9953 0.0949 0.6412
O ×4 at 0.7142 0.1447 0.7500
O ×8 at 0.7107 0.1907 0.5761
O ×8 at 0.6775 0.0153 0.6244
O ×4 at 0.5253 0.4296 0.7500
O ×8 at 0.4902 0.3586 0.5894
O ×8 at 0.3052 0.0093 0.6106
O ×4 at 0.2892 0.1220 0.7500
O ×8 at 0.2901 0.1897 0.5827
O ×8 at 0.0108 0.3875 0.5829
O ×4 at 0.1213 0.3071 0.7500
Volume 379.0 Å³ per formula unit, formation energy -8302 kJ/mol

---

MnCoTe
Space group F-43m (No. 216), 12 atoms in the conventional cell
Cell: a = 5.873 Å
Mn ×4 at 0.0000 0.0000 0.0000
Co ×4 at 0.7500 0.7500 0.2500
Te ×4 at 0.0000 0.5000 0.0000
Volume 50.6 Å³ per formula unit, formation energy -67 kJ/mol
Same arrangement of atoms: NbPtGa, CaHfZn, VPdSn, ZrPdSn

---

Fe2O5
Space group P-1 (No. 2), 14 atoms in the conventional cell
Cell: a = 4.732 Å, b = 5.770 Å, c = 5.998 Å, α = 102.66 °, β = 111.33 °, γ = 90.83 °
Fe ×2 at 0.3501 0.3012 0.2939
Fe ×2 at 0.0349 0.2007 0.7007
O ×2 at 0.7319 0.3900 0.5557
O ×2 at 0.1920 0.1087 0.4411
O ×2 at 0.9561 0.7463 0.9818
O ×2 at 0.4318 0.4857 0.8819
O ×2 at 0.5523 0.0223 0.1192
Volume 74.0 Å³ per formula unit, formation energy -666 kJ/mol


# Relaxed crystal structures (±0.05 eV/atom)

### Li11Ni2O8
Space group C2 (No. 5), 84 atoms in the conventional cell
Cell: a = 9.036 Å, b = 9.229 Å, c = 9.146 Å, β = 90.05 °
Li ×4 at 0.2020 0.2554 0.5026; neighbours 4 O at 1.91–2.15 Å
Li ×4 at 0.2094 0.2436 0.9969; neighbours 4 O at 1.93–2.10 Å
Li ×2 at 0.0000 0.0302 0.5000; neighbours 4 O at 1.99–2.05 Å
Li ×4 at 0.2291 0.5051 0.5328; neighbours 4 O at 1.83–2.15 Å
Li ×4 at 0.2519 0.4976 0.7804; neighbours 4 O at 1.87–1.95 Å
Li ×4 at 0.2715 0.4935 0.0321; neighbours 4 O at 1.81–2.17 Å
Li ×4 at 0.2474 0.5016 0.2805; neighbours 4 O at 1.85–1.93 Å
Li ×2 at 0.0000 0.4720 0.0000; neighbours 4 O at 2.01–2.04 Å
Li ×4 at 0.2188 0.7503 0.7491; neighbours 4 O at 1.96–2.02 Å
Li ×4 at 0.0017 0.5221 0.7299; neighbours 4 O at 1.92–2.13 Å
Li ×4 at 0.2193 0.7493 0.2512; neighbours 4 O at 1.88–1.94 Å
Li ×4 at 0.0036 0.9765 0.7672; neighbours 4 O at 1.94–2.12 Å
Ni ×4 at 0.0007 0.2495 0.7556; neighbours 4 O at 1.93–1.98 Å
Ni ×2 at 0.0000 0.7487 0.5000; neighbours 4 O at 1.84–1.90 Å
Ni ×2 at 0.0000 0.7515 0.0000; neighbours 4 O at 1.84–1.90 Å
O ×4 at 0.3732 0.3774 0.3964; neighbours 1 Ni at 1.90 Å, 6 Li at 1.93–2.15 Å
O ×4 at 0.8708 0.8655 0.8944; neighbours 1 Ni at 1.84 Å, 5 Li at 1.89–2.07 Å
O ×4 at 0.1382 0.3821 0.1461; neighbours 6 Li at 1.90–2.13 Å, 1 Ni at 1.97 Å
O ×4 at 0.3656 0.6191 0.6478; neighbours 6 Li at 1.93–2.12 Å, 1 Ni at 1.98 Å
O ×4 at 0.3575 0.6188 0.1583; neighbours 5 Li at 1.81–1.94 Å, 1 Ni at 1.93 Å
O ×4 at 0.1383 0.3787 0.6586; neighbours 5 Li at 1.83–1.94 Å, 1 Ni at 1.94 Å
O ×4 at 0.1261 0.6229 0.8952; neighbours 1 Ni at 1.90 Å, 6 Li at 1.93–2.17 Å
O ×4 at 0.1300 0.6338 0.3963; neighbours 1 Ni at 1.84 Å, 5 Li at 1.88–2.10 Å
Volume 190.7 Å³ per formula unit, formation energy -1.828 eV/atom

### YNi2B2
Space group I4/mmm (No. 139), 10 atoms in the conventional cell
Cell: a = 3.569 Å, c = 8.885 Å
Here is the exercise broken down by letter: P - PAUSE – Inhale deeply, exhale completely. If you are not in a place where you can use your hands for this exercise, then breathe and picture it in your mind’s eye. If you can do it, bring your left pointer finger up in front of you, this represents your soul, and your right hand up in front of you, this represents your emotions and thoughts. Bring the finger on your left hand to touch the palm of your right hand. This represents how we think we ARE our emotions and our thoughts, that we are fused together. I am angry. I am sad, etc.
Inhale deeply again and, as you blow out your breath, separate your finger and hand. This represents creating space between you and your emotions and thoughts. Now you have the space to consider why you are having this emotion and how you want to choose to respond. Remember that YOU are responsible for your own inner state and ONLY your own inner state.
(simulation data from elsewhere)
____________
Relaxed crystal structures (calculated, machine-learned potential, ±0.7 kcal/mol per atom)

Cu2La2SeSO2
Space group P4mm (No. 99), 8 atoms in the conventional cell
Cell: a = 4.006 Å, c = 8.593 Å
La ×1 at 0.5000 0.5000 0.8606; neighbours 4 O at 2.36 Å, 4 Se at 3.29 Å
La ×1 at 0.0000 0.0000 0.1498; neighbours 4 O at 2.36 Å, 4 S at 3.24 Å
Cu ×2 at 0.0000 0.5000 0.4894; neighbours 2 S at 2.41 Å, 2 Se at 2.52 Å
Se ×1 at 0.0000 0.0000 0.6670; neighbours 4 Cu at 2.52 Å, 4 La at 3.29 Å
S ×1 at 0.5000 0.5000 0.3337; neighbours 4 Cu at 2.41 Å, 4 La at 3.24 Å
O ×2 at 0.0000 0.5000 0.0051; neighbours 4 La at 2.36 Å
Volume 137.9 Å³ per formula unit, formation energy -425 kcal/mol

CuLaSeO
Space group P4/nmm (No. 129), 8 atoms in the conventional cell, origin choice 2
Cell: a = 4.043 Å, c = 8.721 Å
La ×2 at 0.7500 0.7500 0.8591; neighbours 4 O at 2.37 Å, 4 Se at 3.30 Å
Cu ×2 at 0.2500 0.7500 0.5000; neighbours 4 Se at 2.51 Å
Se ×2 at 0.7500 0.7500 0.3295; neighbours 4 Cu at 2.51 Å, 4 La at 3.30 Å
O ×2 at 0.2500 0.7500 0.0000; neighbours 4 La at 2.37 Å
Volume 71.3 Å³ per formula unit, formation energy -211 kcal/mol
Same arrangement of atoms: AgBaSeF, LiLaSO, CuPrSO, CuCeSO
____________
The piece goes on here.
A - ASK – Think about the message your body is sending and why. Is it telling you that this is important and you need to pay attention? Is it saying, I’m not okay with something that just happened and we need to put up a healthy boundary here? Or maybe, I don’t feel good about the way I acted and I want to make sure I do it differently next time? Or any number of others things. Take a moment and consider the message your body is sending you. Sometimes you may not be able to figure it out right away. That’s okay. Just asking the question starts the process of understanding what your body is communicating to you and why it is communicating to you in this situation. AND it helps you see your emotions as a message being sent to you, rather than seeing your emotions as you.
T - Thank – Thank your body for sending you the message. It’s amazing that your body has the ability to speak to you. You want to let it know that you are willing to listen and are grateful for its counsel.
T - Tip – Tip the messenger and send him on his way with gratitude. Remember a tip is a gratuity. Let your emotions be on their way with gratitude and then choose how you want to respond to the message they brought you. They have done their job and delivered a message and now you can release them with love and gratitude. Inhale deeply again and blow your hand away leaving just your finger, representing your soul, your true essence. Blowing your hand away depicts letting go of your emotions and thoughts about them. You have heard and acknowledged their message and thanked the messenger for sending them. They have served their purpose. You can let them go in love. Bring your attention to your finger that has been liberated from it's attachment to your emotions and consider how you want to respond from the calm, centered place of love and light that is your soul. Ahhhh...doesn't that feel better?
Opening & Closing Your Energy Field Nina Bambina, Ph.D., inspired by Rebecca Campbell
Opening Your Energy Field– Use this exercise to open your energy field when you want to be more receptive to your higher self, your guides, your higher power, anything you need to know, etc. Closing Your Energy Field – Use this exercise to close your energy field with love when you want to stay grounded and center in your energy and not be overly influenced by the energy of others around you.
Exercise to Open Your Energy Field: Stand with your feet flat on floor, hip width apart, knees loose, core in, shoulders up and back. Bring your hands together in prayer position in front of your heart center in the middle of your chest. Take three long, deep, slow breaths bringing your breath into your heart center and seeing your heart center glow green as you inhale and spin and grow as you exhale. Then say out loud, "I open my energy field with love."
Bring your hands up in prayer position to rest on your third eye chakra in the middle of your forehead between your eyebrows. Take three breaths holding your hands at your third eye chakra seeing it glow indigo on the inhale, spin and grow on the exhale. Then say out loud, "I open my energy field with respect for what I am about to receive. I open my energy field with respect for myself."
Bring your hands up over your head, spread them out wide and sweep them around you all the way down to the ground, brush your fingertips along the ground, then bring them back up to your heart center resting there is prayer position. While you do that whole motion, picture yourself opening a pod made of a beautiful indigo glowing light. Take three breaths holding your hands at your heart center seeing it glow green on the inhale, spin and grow on the exhale. Then say out loud, "I lovingly thank you for what I am about to receive. I lovingly thank myself for what I am about to receive."
Exercise to Close Your Energy Field: Stand with your feet flat on floor, hip width apart, knees loose, core in, shoulders up and back. Bring your hands together in prayer position in front of your heart center in the middle of your chest. Take three long, deep, slow breaths bringing your breath into your heart center and seeing your heart center glow green as you inhale, spin and grow as you exhale. Then say out loud, "I close my energy field out of love for you. I close my energy field out of love for me."
Bring your hands all the way down to the ground, brush your fingertips on the ground, then open your arms out around you and swing your arms out, around you and up, bring your hands up over your head and clasp them together again in prayer position. While you do that whole motion, picture a beautiful green, glowing light surrounding you in loving protection. Bring your hands down in prayer position to rest on your third eye chakra in the middle of your forehead between your eyebrows. Take three breaths holding your hands at your third eye chakra seeing it glow indigo on the inhale, spin and grow on the exhale. Then say out loud, "I close my energy field with respect for you. I close my energy field with respect for me."
Bring your hands down to your heart center in prayer position, take three breaths seeing your heart center glow green on the inhale, spin and grow on the exhale, and say, “I lovingly thank you for respecting my boundary. I lovingly respect my boundary.”
Empty Your Hands of Extra Energy Everyday Nina Bambina, Ph.D.
This exercise is to expel extra energy that you carry with you throughout the day from stress, anxiety, frustration, etc, or that you pick up from others. Place your feet flat on the ground, sit or stand up straight, hold your hands very close together in front of you and say out loud, “Please take any extra energy that I don't need (or that doesn’t belong to me, depending on what you want to expel, other people’s energy you picked up or your own) and put it into my hands.” The energy may just flow into your hands. If that is the case, simply allow it to flow. If you feel like you need or want to help it along, as you inhale, picture clean, loving energy coming into your body and as you exhale, push the energy you want to eliminate into your hands. Do this with three breaths or more, depending on how much you need to expel. Your hands may spread apart, they may get heavy, they may feel hot or cold, sometimes you can feel a pull when you try to spread them apart, or feel resistance when you try to bring them together. Whether you feel something or not, trust that the energy you are eliminating is accumulating in your hands. Then place your hands down on a surface and say out loud, “Please take this energy, turn it into love, and send it wherever it needs to go.” Take one more deep breath with your hands on the surface, give one more big push out of the extra energy, see it turn into love (I picture blue butterflies) and watch is float away or you can imagine it turning into love and going to someone who needs it.
I hope these exercises bring you peace and healing. Sending you love and good energy, Nina